**Material**
<<<
Relaxed crystal structures (computed, ±5 kJ/mol per atom)

### CaBiAsO6
Space group P2_1 (No. 4), 18 atoms in the conventional cell
Cell: a = 6.987 Å, b = 5.057 Å, c = 7.355 Å, β = 104.64 °
Ca ×2; neighbours 7 O at 2.29–2.66 Å
Bi ×2; neighbours 7 O at 2.03–2.42 Å
As ×2; neighbours 4 O at 1.66–1.73 Å
O ×2; neighbours 2 Bi at 2.03–2.21 Å, 1 Ca at 2.29 Å
O ×2; neighbours 1 As at 1.73 Å, 1 Bi at 2.33 Å, 2 Ca at 2.44–2.66 Å
O ×2; neighbours 1 As at 1.72 Å, 1 Bi at 2.13 Å
O ×2; neighbours 2 Bi at 2.07–2.14 Å, 1 Ca at 2.43 Å
O ×2; neighbours 1 As at 1.68 Å, 1 Bi at 2.42 Å, 1 Ca at 2.44 Å
O ×2; neighbours 1 As at 1.66 Å, 2 Ca at 2.31–2.43 Å
Volume 125.7 Å³ per formula unit, formation energy -1408 kJ/mol

### TiAl3
Space group Pmm2 (No. 25), 4 atoms in the conventional cell
Cell: a = 2.801 Å, b = 4.675 Å, c = 4.917 Å
Ti ×1; neighbours 2 Ti at 2.80 Å, 10 Al at 2.82–2.85 Å
Al ×1; neighbours 8 Al at 2.80–2.86 Å, 4 Ti at 2.82–2.84 Å
Al ×1; neighbours 8 Al at 2.80–2.85 Å, 4 Ti at 2.85 Å
Al ×1; neighbours 10 Al at 2.80–2.86 Å, 2 Ti at 2.82 Å
Volume 64.4 Å³ per formula unit, formation energy -93 kJ/mol

* * *

Relaxed crystal structures (computed, machine-learned potential, ±1.2 kcal/mol per atom)

### Sc5Ni2In4
Space group Pbam (No. 55), 22 atoms in the conventional cell
Cell: a = 7.522 Å, b = 17.124 Å, c = 3.325 Å
Sc ×4 at 0.1252 0.9145 0.5000
Sc ×2 at 0.0000 0.5000 0.5000
Sc ×4 at 0.7526 0.7792 0.5000
In ×4 at 0.2013 0.0681 0.0000
In ×4 at 0.9294 0.6519 0.0000
Ni ×4 at 0.4619 0.3051 0.0000
Volume 214.1 Å³ per formula unit, formation energy -150 kcal/mol

---

### PbH9C3I
Space group P2_12_12_1 (No. 19), 56 atoms in the conventional cell
Cell: a = 6.308 Å, b = 9.978 Å, c = 11.287 Å
H ×4 at 0.5553 0.4756 0.4147
H ×4 at 0.5768 0.7334 0.0242
H ×4 at 0.6106 0.8408 0.6646
H ×4 at 0.6140 0.7469 0.8002
H ×4 at 0.6772 0.6665 0.6624
H ×4 at 0.6952 0.3487 0.5838
H ×4 at 0.7527 0.3997 0.9537
H ×4 at 0.7966 0.4911 0.3311
H ×4 at 0.7689 0.8284 0.1063
Pb ×4 at 0.5191 0.6870 0.2619
C ×4 at 0.6758 0.5439 0.3816
C ×4 at 0.6908 0.7319 0.0964
C ×4 at 0.6844 0.7590 0.7129
I ×4 at 0.6837 0.9358 0.3876
Volume 177.6 Å³ per formula unit, formation energy -23 kcal/mol

---

### H8N2SO4
Space group Pnma (No. 62), 60 atoms in the conventional cell
Cell: a = 7.534 Å, b = 6.177 Å, c = 10.510 Å
H ×8 at 0.8437 0.8836 0.8208
H ×4 at 0.0620 0.2500 0.2988
H ×4 at 0.9637 0.2500 0.1533
H ×4 at 0.1684 0.2500 0.8824
H ×8 at 0.6630 0.8839 0.0489
H ×4 at 0.3727 0.2500 0.8150
S ×4 at 0.7525 0.2500 0.9267
N ×4 at 0.0820 0.2500 0.2030
N ×4 at 0.3031 0.2500 0.8989
O ×8 at 0.3429 0.9468 0.1145
O ×4 at 0.7654 0.2500 0.0670
O ×4 at 0.9307 0.2500 0.8681
Volume 122.3 Å³ per formula unit, formation energy -316 kcal/mol

---

### Cr3VP6O24
Space group P1 (No. 1), 34 atoms in the conventional cell
Cell: a = 8.131 Å, b = 8.172 Å, c = 8.478 Å, α = 61.25 °, β = 62.03 °, γ = 60.21 °
V ×1 at 0.8681 0.8589 0.4101
Cr ×1 at 0.1365 0.1384 0.5861
Cr ×1 at 0.3542 0.3608 0.9293
Cr ×1 at 0.6397 0.6435 0.0682
P ×1 at 0.7530 0.4643 0.7530
P ×1 at 0.0271 0.7536 0.7552
P ×1 at 0.4754 0.0259 0.7503
P ×1 at 0.5257 0.9734 0.2498
P ×1 at 0.9717 0.2523 0.2461
P ×1 at 0.2508 0.5316 0.2443
O ×1 at 0.2290 0.5309 0.0774
O ×1 at 0.5085 0.1749 0.0936
O ×1 at 0.8982 0.2566 0.7404
O ×1 at 0.1691 0.2258 0.0915
O ×1 at 0.5458 0.4846 0.7809
O ×1 at 0.8148 0.6238 0.5688
O ×1 at 0.1046 0.8942 0.7446
O ×1 at 0.1793 0.5387 0.7917
O ×1 at 0.4841 0.1864 0.7828
O ×1 at 0.3740 0.9899 0.4377
O ×1 at 0.7355 0.8982 0.2677
>>>

**Request**
Keep only the lines before this with "mol".

**Reply**
Relaxed crystal structures (computed, ±5 kJ/mol per atom)
Volume 125.7 Å³ per formula unit, formation energy -1408 kJ/mol
Volume 64.4 Å³ per formula unit, formation energy -93 kJ/mol
Relaxed crystal structures (computed, machine-learned potential, ±1.2 kcal/mol per atom)
Volume 214.1 Å³ per formula unit, formation energy -150 kcal/mol
Volume 177.6 Å³ per formula unit, formation energy -23 kcal/mol
Volume 122.3 Å³ per formula unit, formation energy -316 kcal/mol